S-1251 3rd SOE/3A 05/08/11, (O) 193, (S) #210, L.S. # 458; #201; #194; (C) # 189
Text: Acts 2:14, 36-41; 1 Peter 1:17-25; 2—24; Luke 24:13-35
Theme: “For Your Sake” (1 Peter 1:17-19)
Question: “Have you done something special just because?”
Faithful followers of the Savior, Christ is Risen! He is risen indeed! The text for our 3rd Sunday of Easter is from the Epistle lesson: “And if you call on Him as Father who judges impartially according to each one’s deeds, conduct yourselves with fear throughout the time of your exile, knowing that you were ransomed from the futile ways inherited from your forefathers, not with perishable things such as silver or gold, but with the precious blood of Christ, like that of a lamb without blemish or spot” (1 Peter 1:17-19).
In Nomini Iesu Most Beloved,
There are those Sundays when it is tough to preach. Peter preaches on Pentecost and 3,000 are added to the church. Peter goes on in our Epistle to tell us that it is not with silver or gold, but His precious blood, which He knew He would pour out from before the time when He hung the stars in the heavens - and all this, the Savior would do for your sake! Peter goes on to differentiate between the perishable and the imperishable seed! You are now born anew from imperishable seed. Wow! If that was all I had to preach - wow! But add to that the dialog, the encounter, the personal touch of Jesus with the two Emmaus disciples…, on Easter Sunday... and you have something so incredible that it is LIFE itself.
Do you notice a pattern with Jesus after the resurrection? He appears through locked doors, two men who knew Him before do not recognize Him when all of a sudden, as they walk, He appears out of seemingly nowhere. We have a need, and, voila! He is there. Well guess what? You have a need today, and voila! He is here... for your sake! Oh, they didn’t recognize Him in the way He revealed Himself from before the Cross. Peter doesn’t recognize Him with the catch of fish in John 21. We can no longer walk with Him in the same manner we can walk with a flesh and blood friend. But in the means He has given, He is more surely and certainly with you, for your sake!
How foolish and slow of heart we can be to believe all that the prophets have spoken. Even today, we still want sings and wonders. Just this past week while sitting with my cousin, he asked me, “Nabil, how do I know that the Scriptures are true? How do I even know that God exists? A sign would be nice.” But we have the signs and wonders revealed in the Word of the Living God. We have the prophet’s Words written for our learning and for our sake. It is a sure Word and not words like a politician would mouth, not a promise that is hastily spoken, but Words that echo the Creative Force of Him who by this same Word was able to use Peter’s stammering tongue to convert 3,000 souls through one sermon.. He does not give us words of flash and polish, like silver and gold, which tarnish and perish, but His Eternal Word that speaks newness of life into doubting, hurting, lonely, broken hearts. This is a Word that is spoken... for your sake!
Sometimes it’s easy to take the Word of God for granted. How many Bibles do you have in your home? How accessible is the Word on the Internet? Yet we seek hope in lowered interest rates, in sales at the local stores, yes, in all those things that moth and rust may destroy and where thief and robber can break in to steal. We find hope in the words of other men and women, their writings and their wisdom.
Be certain of this, I am pointing the finger at you, knowing I have three fingers pointed directly at my own heart. Yes, I am slow of heart to believe all that the Prophets have spoken... and still speak. What they speak is how Jesus is the Christ. They speak how He had to suffer, and die on the Cross and in that enter into His glory!
Notice what it means to enter into His glory! It is to hang on your cross. It is to die in your place. It is to suffer hell for you. It is to go through death to life that has no ending... and has no sorrow... and has no loss... to life that is both eternal and perfect. All this is yours now. This Jesus who was crucified and risen has entered into His glory so that you, too, would enter into His glory! That Glory is your eternal life.
Now it is interesting that in v. 34 of our Gospel we have the words of the Emmaus disciples saying the Lord has appeared to Simon! By that they mean: Peter. The very disciple who denied Jesus three times before the cock crowed (Luke 22:60-62). This is Resurrection night, the same night when Jesus appears behind the locked doors to the disciples. In our text, the Emmaus disciples tell in v. 24 how “some with us (Peter and John) went to the tomb and found everything as the women said, ‘but Him they did not see.’” If we go back to v. 12 of this text we find that Peter runs to the tomb and finds the linen cloths lying there. It is a sign that brings faith, just as with finding Jesus wrapped in the same cloths at His birth (Luke 2:12, and this will be a sign for you: you will find a baby wrapped in swaddling cloths and lying in a manger.) The cloths as they are found bring faith. When the Emmaus disciples arrive back at the Upper Room, they confirm that Peter’s search for the Risen Savior is true. It is this sight without seeing that is our faith. The Words of God in the Prophets bring us life and light and the love of God. This is for your sake! Are you like Peter, a doubter, and even a denier? Good! You are also one to whom He has appeared, in the same signs, in the same swaddles, that is, in the Word and Words of Holy Scripture.
Yes, beginning with Moses and the Prophets, He tells us, just as He did the Emmaus Disciples, just as He did Peter (whose preaching tells us that God has done all this for your sake!)... For your sake all of this is done. PAUSE.
On this day when we observe Mother’s Day, we realize that many of the sacrifices mother make is for the sake of their family. The late night waiting for their children to come home is done for your sake. The cooking, cleaning and caring is all done for your sake. Their love is poured out for your sake. Their prayers lifted up before the Throne of Grace is for your sake.
But as much as a mother’s love moves her to do the things she does for her family’s sake, the Savior does even more for His own family—He permits us to stand in the presence of the Holy God and speak words of forgiveness and mercy, all for the sake of Christ. Before the Throne of Grace, we see the payments for sins made by the holy, innocent, precious blood of Christ all for your sake. And that same Savior pleads before His Father in heaven for YOUR sake. All of this, He does for you beloved in the Lord. Today, as the Savior on that first Easter night opened the eyes and hearts of the disciples, He also now tells you... all the Scriptures are all and always only about Him and His love for you, a lost and condemned creature, and one who He has purchased and won, not with silver or gold, but with His precious blood and innocent death, that you would be His own and live under Him in His Kingdom and serve Him in everlasting righteous innocence and blessedness, just as He is risen from the dead and lives and reigns to all eternity. This is most certainly true...for your sake! Amen!
Now the peace…
Soli Deo Gloria

Write out the line further down that has "1.3612".

'''
## Calculated geometry and vibrations (gas phase, Å, at the energy minimum)

### C=C[C@@H]1SCS[C@]2(CNc3nc(/C=N\O)ns3)CCOC[C@@H]12, C13H18N4O2S3

Harmonic vibrations (cm^-1): 24, 29, 47, 53, 65, 96, 107, 118, 160, 171, 189, 205, 221, 236, 262, 267, 279, 291, 313, 326, 349, 366, 379, 384, 414, 437, 465, 494, 519, 531, 541, 556, 604, 625, 640, 645, 682, 702, 704, 751, 769, 775, 794, 817, 831, 853, 882, 884, 916, 927, 946, 960, 978, 983, 1003, 1008, 1030, 1040, 1063, 1090, 1106, 1121, 1125, 1140, 1160, 1176, 1198, 1217, 1231, 1233, 1251, 1283, 1296, 1305, 1318, 1321, 1331, 1343, 1365, 1375, 1387, 1389, 1404, 1424, 1450, 1459, 1479, 1481, 1492, 1514, 1523, 1528, 1559, 1597, 1634, 1684, 2992, 3001, 3024, 3040, 3046, 3068, 3082, 3096, 3113, 3130, 3130, 3139, 3139, 3147, 3211, 3240, 3449, 3566
Zero-point energy: 8.574 eV
Entropy at 298.15 K (vibrations below 60 cm^-1 counted as 60): 622.3 J/(mol K)
Rotational constants (GHz): 0.351, 0.163, 0.151

40
C=C[C@@H]1SCS[C@]2(CNc3nc(/C=N\O)ns3)CCOC[C@@H]12 C13H18N4O2S3
H 3.0930 -2.3773 -0.8898
H -4.4229 -0.5420 0.5597
H -0.9291 -2.0467 -3.2170
C -0.1664 -1.6845 0.9582
H 1.1803 1.2877 -2.0251
C -0.3990 -1.1104 -3.3774
C 0.7770 2.0909 -0.2197
H -2.9675 -1.7106 -1.0167
N -0.5927 3.8448 0.7806
H -1.4006 4.7657 2.0779
H 3.0166 -0.0711 -0.9196
C -2.6250 -0.8177 -0.5032
C 1.9827 0.0045 -0.5771
H 0.4381 2.4128 3.6441
C -3.4247 -0.1853 0.3538
H 2.4026 -1.8578 1.4607
H -1.1743 -1.8666 1.3204
H -0.4020 -0.8959 -4.4444
H 2.4430 -3.6043 1.2002
N 0.7971 2.0111 1.0941
N 1.4261 1.2554 -1.0466
N -0.8265 3.9601 3.7253
S -1.2566 0.2497 -2.5804
C -0.1175 3.1235 3.0504
H 1.6519 -3.3661 -1.0940
O 0.5895 -2.8268 1.2970
H 0.2235 -0.7955 1.4711
S 1.3375 -1.2608 -2.9110
C 0.0203 3.0130 1.6007
H 1.9969 0.0510 0.5086
H -0.5605 -2.3720 -1.0069
C 1.2458 -1.2558 -1.0705
H -3.0993 0.7117 0.8656
C -1.2434 -0.3479 -0.8451
H -1.0271 0.5340 -0.2415
O -1.5533 4.8866 3.0380
C -0.1985 -1.4406 -0.5587
C 2.0463 -2.4810 -0.5941
C 1.9410 -2.6846 0.9085
S -0.2220 3.3985 -0.7763

### O=C(CB(O)O)c1cccnc1, C7H8BNO3

Harmonic vibrations (cm^-1): 16, 54, 91, 120, 155, 238, 295, 363, 366, 400, 438, 465, 493, 581, 624, 626, 698, 717, 796, 800, 822, 829, 894, 957, 997, 1014, 1019, 1034, 1043, 1062, 1122, 1127, 1164, 1204, 1231, 1274, 1334, 1366, 1406, 1421, 1451, 1462, 1516, 1617, 1637, 1716, 3026, 3085, 3179, 3187, 3204, 3217, 3674, 3856
Zero-point energy: 4.122 eV
Entropy at 298.15 K (vibrations below 60 cm^-1 counted as 60): 430.8 J/(mol K)
Rotational constants (GHz): 2.616, 0.452, 0.388

20
O=C(CB(O)O)c1cccnc1 C7H8BNO3
C 1.2583 -0.6514 -1.0762
C 2.5231 1.7497 -1.1695
C -1.2161 -1.0429 0.5511
O -3.4106 -2.1224 1.1106
O -0.7094 1.1471 1.3612
H 3.0602 2.6834 -1.2452
C 0.7647 0.3900 -0.2918
H 3.7889 0.7150 -2.5695
C 2.9320 0.6446 -1.9122
O -3.0238 -0.0298 2.1105
H 1.0590 2.4374 0.2623
C -0.4200 0.2347 0.6008
H 0.7850 -1.6239 -1.0616
H -2.3442 0.6606 2.1279
C 1.4229 1.6191 -0.3421
H -0.5954 -1.8322 0.9910
H -4.2284 -2.0488 1.6073
H -1.3562 -1.3536 -0.4856
N 2.3234 -0.5416 -1.8740
B -2.6135 -1.0351 1.3051

### NC[C@@H](C[N+](=O)[O-])c1ccc(N)cc1, C9H13N3O2
'''

O -0.7094 1.1471 1.3612